== Data ==
____________
# Mixtures of solids and their lowest-energy products at 0 K (computed)

2 PtI2 + 2 HI = H2 + 2 PtI3   -9 ± 12 kcal/mol
CoI2 + 4 Pd = CoPd3 + PdI2   -1 ± 3 kcal/mol

---

# Median bond lengths in relaxed crystals

| bond | neighbours | average length, median (Å) | average length, middle 80% (Å) | crystals | example |
| --- | --- | --- | --- | --- | --- |
| Pt(IV)–I | 6 | 2.67 | 2.66–2.70 | 4 | K2PtI6 |

---

# Bi13Pt3I7 polymorphs (±4 kcal/mol)

a) P-1, 761.8 Å³ per formula unit, energy above the lowest 0.0 kcal/mol; a = 9.146 Å, b = 15.843 Å, c = 22.169 Å, α = 103.9 °, β = 101.9 °, γ = 90.2 °
   Bi: 0 to 2 Pt at 2.84–2.91 Å, 2 to 6 I at 2.91–3.84 Å
   Pt: 8 Bi at 2.84–2.91 Å
   I: 1 to 8 Bi at 2.91–3.84 Å
b) P-1, 760.9 Å³ per formula unit, energy above the lowest 3.5 kcal/mol; a = 9.125 Å, b = 9.142 Å, c = 21.174 Å, α = 88.9 °, β = 83.8 °, γ = 60.2 °
   Bi: 0 to 2 Pt at 2.84–2.91 Å, 0 to 5 Bi at 3.15–3.46 Å, 0 to 6 I at 2.99–3.83 Å
   Pt: 8 Bi at 2.84–2.91 Å
   I: 1 to 8 Bi at 2.99–3.83 Å

---

# Relaxed crystal structure (±0.03 eV per atom)

Rb2PtC4N4I2
Space group P2_1/c (No. 14), 26 atoms in the conventional cell
Cell: a = 7.373 Å, b = 9.139 Å, c = 9.041 Å, β = 107.05 °
Rb ×4 at 0.0182 0.7786 0.8813
Pt ×2 at 0.5000 0.0000 0.5000
C ×4 at 0.7015 0.0319 0.3948
C ×4 at 0.3069 0.9590 0.2968
I ×4 at 0.4118 0.2856 0.4712
N ×4 at 0.8235 0.0525 0.3399
N ×4 at 0.1887 0.9333 0.1827
Volume 291.2 Å³ per formula unit, formation energy -2.90 eV per formula unit

---

# Pt–I compounds (±3 kJ/mol per atom of the compound)

compound: PtI2, Pt3I8, PtI3, PtI4
I per Pt: 2.00, 2.67, 3.00, 4.00
formation energy per Pt (kJ/mol): -34, -47, -52, -61
formation energy per I (kJ/mol): -17, -17, -17, -15

2 Pt3I8 + I2 → 6 PtI3: -34 ± 50 kJ/mol, or -17 per I
2 PtI3 + I2 → 2 PtI4: -18 ± 19 kJ/mol, or -9 per I

---

# Relaxed crystal structure (±0.05 eV/atom)

PtH24C12P2N6I2
Space group P2_1/c (No. 14), 94 atoms in the conventional cell
Cell: a = 7.365 Å, b = 11.997 Å, c = 12.118 Å, β = 121.54 °
P ×4 at 0.5715 0.6730 0.9487
H ×4 at 0.3824 0.6552 0.7148
H ×4 at 0.6533 0.6149 0.7871
H ×4 at 0.4305 0.8177 0.0235
H ×4 at 0.2437 0.7811 0.8606
H ×4 at 0.9547 0.6766 0.0508
H ×4 at 0.8735 0.7526 0.1432
H ×4 at 0.4862 0.9490 0.7238
H ×4 at 0.2895 0.8471 0.6902
H ×4 at 0.7371 0.0012 0.9446
H ×4 at 0.7223 0.9376 0.0718
H ×4 at 0.9261 0.7556 0.8641
H ×4 at 0.8508 0.8978 0.8245
Pt ×2 at 0.5000 0.5000 0.0000
C ×4 at 0.5465 0.6771 0.7888
C ×4 at 0.4114 0.7988 0.9299
C ×4 at 0.8388 0.7364 0.0453
C ×4 at 0.4537 0.8721 0.7585
C ×4 at 0.7020 0.9236 0.9771
C ×4 at 0.8173 0.8204 0.8578
I ×4 at 0.9052 0.4579 0.1478
N ×4 at 0.5983 0.7873 0.7608
N ×4 at 0.4794 0.8941 0.8846
N ×4 at 0.8544 0.8400 0.9871
Volume 456.3 Å³ per formula unit, formation energy -0.077 eV/atom

---

# Mixtures of solids and their lowest-energy products at 0 K

11 PtI4 + 11 Hf -> 9 HfI4 + 2 HfPt4 + Pt3I8   -1145 ± 18 kcal/mol
ZrSe2 + Cd -> CdSe + ZrSe   -3 ± 4 kcal/mol

---

PtI4 + 4 K = Pt + 4 KI
Formation energies (eV): PtI4 -0.6332; K 0.0000; Pt 0.0000; KI -3.4070.
ΔE = 1×(0.0000) + 4×(-3.4070) − 1×(-0.6332) − 4×(0.0000) ≈ -12.99 ± 0.18 eV

InF3 + Ti = In + TiF3
Formation energies (eV): InF3 -10.994; Ti 0.000; In 0.000; TiF3 -14.366.
ΔE = 1×(0.000) + 1×(-14.366) − 1×(-10.994) − 1×(0.000) ≈ -3.37 ± 0.1 eV

Ag2Te + IrTe2: no products of lower energy found

OsS2 + Cr2S3: no products of lower energy found

AgF + K = Ag + KF
Formation energies (eV): AgF -2.12; K 0.00; Ag 0.00; KF -5.89.
____________

== Task ==
Write out the material above again, unchanged.

== Answer ==
# Mixtures of solids and their lowest-energy products at 0 K (computed)

2 PtI2 + 2 HI = H2 + 2 PtI3   -9 ± 12 kcal/mol
CoI2 + 4 Pd = CoPd3 + PdI2   -1 ± 3 kcal/mol

---

# Median bond lengths in relaxed crystals

| bond | neighbours | average length, median (Å) | average length, middle 80% (Å) | crystals | example |
| --- | --- | --- | --- | --- | --- |
| Pt(IV)–I | 6 | 2.67 | 2.66–2.70 | 4 | K2PtI6 |

---

# Bi13Pt3I7 polymorphs (±4 kcal/mol)

a) P-1, 761.8 Å³ per formula unit, energy above the lowest 0.0 kcal/mol; a = 9.146 Å, b = 15.843 Å, c = 22.169 Å, α = 103.9 °, β = 101.9 °, γ = 90.2 °
   Bi: 0 to 2 Pt at 2.84–2.91 Å, 2 to 6 I at 2.91–3.84 Å
   Pt: 8 Bi at 2.84–2.91 Å
   I: 1 to 8 Bi at 2.91–3.84 Å
b) P-1, 760.9 Å³ per formula unit, energy above the lowest 3.5 kcal/mol; a = 9.125 Å, b = 9.142 Å, c = 21.174 Å, α = 88.9 °, β = 83.8 °, γ = 60.2 °
   Bi: 0 to 2 Pt at 2.84–2.91 Å, 0 to 5 Bi at 3.15–3.46 Å, 0 to 6 I at 2.99–3.83 Å
   Pt: 8 Bi at 2.84–2.91 Å
   I: 1 to 8 Bi at 2.99–3.83 Å

---

# Relaxed crystal structure (±0.03 eV per atom)

Rb2PtC4N4I2
Space group P2_1/c (No. 14), 26 atoms in the conventional cell
Cell: a = 7.373 Å, b = 9.139 Å, c = 9.041 Å, β = 107.05 °
Rb ×4 at 0.0182 0.7786 0.8813
Pt ×2 at 0.5000 0.0000 0.5000
C ×4 at 0.7015 0.0319 0.3948
C ×4 at 0.3069 0.9590 0.2968
I ×4 at 0.4118 0.2856 0.4712
N ×4 at 0.8235 0.0525 0.3399
N ×4 at 0.1887 0.9333 0.1827
Volume 291.2 Å³ per formula unit, formation energy -2.90 eV per formula unit

---

# Pt–I compounds (±3 kJ/mol per atom of the compound)

compound: PtI2, Pt3I8, PtI3, PtI4
I per Pt: 2.00, 2.67, 3.00, 4.00
formation energy per Pt (kJ/mol): -34, -47, -52, -61
formation energy per I (kJ/mol): -17, -17, -17, -15

2 Pt3I8 + I2 → 6 PtI3: -34 ± 50 kJ/mol, or -17 per I
2 PtI3 + I2 → 2 PtI4: -18 ± 19 kJ/mol, or -9 per I

---

# Relaxed crystal structure (±0.05 eV/atom)

PtH24C12P2N6I2
Space group P2_1/c (No. 14), 94 atoms in the conventional cell
Cell: a = 7.365 Å, b = 11.997 Å, c = 12.118 Å, β = 121.54 °
P ×4 at 0.5715 0.6730 0.9487
H ×4 at 0.3824 0.6552 0.7148
H ×4 at 0.6533 0.6149 0.7871
H ×4 at 0.4305 0.8177 0.0235
H ×4 at 0.2437 0.7811 0.8606
H ×4 at 0.9547 0.6766 0.0508
H ×4 at 0.8735 0.7526 0.1432
H ×4 at 0.4862 0.9490 0.7238
H ×4 at 0.2895 0.8471 0.6902
H ×4 at 0.7371 0.0012 0.9446
H ×4 at 0.7223 0.9376 0.0718
H ×4 at 0.9261 0.7556 0.8641
H ×4 at 0.8508 0.8978 0.8245
Pt ×2 at 0.5000 0.5000 0.0000
C ×4 at 0.5465 0.6771 0.7888
C ×4 at 0.4114 0.7988 0.9299
C ×4 at 0.8388 0.7364 0.0453
C ×4 at 0.4537 0.8721 0.7585
C ×4 at 0.7020 0.9236 0.9771
C ×4 at 0.8173 0.8204 0.8578
I ×4 at 0.9052 0.4579 0.1478
N ×4 at 0.5983 0.7873 0.7608
N ×4 at 0.4794 0.8941 0.8846
N ×4 at 0.8544 0.8400 0.9871
Volume 456.3 Å³ per formula unit, formation energy -0.077 eV/atom

---

# Mixtures of solids and their lowest-energy products at 0 K

11 PtI4 + 11 Hf -> 9 HfI4 + 2 HfPt4 + Pt3I8   -1145 ± 18 kcal/mol
ZrSe2 + Cd -> CdSe + ZrSe   -3 ± 4 kcal/mol

---

PtI4 + 4 K = Pt + 4 KI
Formation energies (eV): PtI4 -0.6332; K 0.0000; Pt 0.0000; KI -3.4070.
ΔE = 1×(0.0000) + 4×(-3.4070) − 1×(-0.6332) − 4×(0.0000) ≈ -12.99 ± 0.18 eV

InF3 + Ti = In + TiF3
Formation energies (eV): InF3 -10.994; Ti 0.000; In 0.000; TiF3 -14.366.
ΔE = 1×(0.000) + 1×(-14.366) − 1×(-10.994) − 1×(0.000) ≈ -3.37 ± 0.1 eV

Ag2Te + IrTe2: no products of lower energy found

OsS2 + Cr2S3: no products of lower energy found

AgF + K = Ag + KF
Formation energies (eV): AgF -2.12; K 0.00; Ag 0.00; KF -5.89.